# Data
+++
Lowest-energy products of mixtures of solids, 0 K (computed, machine-learned potential)

3 Dy2S3 + Ga2S3 → 2 Dy3GaS6   -37 ± 40 kJ/mol
CsBr + La: no products of lower energy found

Polymorphs of MgDy2S4 (±7 meV/atom)

1) Pnma, 159.1 Å³ per formula unit, energy above the lowest 69 meV/atom; a = 12.576 Å, b = 3.827 Å, c = 13.226 Å
   Dy: 6 S at 2.64–2.82 Å
   Mg: 5 S at 2.54–2.62 Å
   S: 0 to 3 Mg at 2.54–2.62 Å, 2 to 4 Dy at 2.64–2.82 Å
2) I-42d, 139.6 Å³ per formula unit, energy above the lowest 58 meV/atom; a = 8.126 Å, c = 8.459 Å
   Dy: 8 S at 2.68–3.12 Å
   Mg: 4 S at 2.58 Å
   S: 1 Mg at 2.58 Å, 4 Dy at 2.68–3.12 Å
3) Pca2_1, 149.6 Å³ per formula unit, energy above the lowest 0 meV/atom; a = 12.590 Å, b = 7.506 Å, c = 12.661 Å
   Dy: 6 to 7 S at 2.65–3.00 Å
   Mg: 6 S at 2.53–2.71 Å
   S: 1 to 2 Mg at 2.53–2.71 Å, 3 to 4 Dy at 2.65–3.00 Å
4) Fd-3m, 170.2 Å³ per formula unit, energy above the lowest 15 meV/atom; a = 11.084 Å
   Dy: 6 S at 2.72 Å
   Mg: 4 S at 2.48 Å
   S: 1 Mg at 2.48 Å, 3 Dy at 2.72 Å

Crystal structure (±0.03 eV/atom)

MgDy2S4
Space group I-42d (No. 122), 28 atoms in the conventional cell
Cell: a = 8.126 Å, c = 8.459 Å
Dy ×8 at 0.1349 0.2500 0.6250
Mg ×4 at 0.5000 0.5000 0.5000
S ×16 at 0.0669 0.1965 0.3128
Volume 139.6 Å³ per formula unit, formation energy -2.136 eV/atom

Bond lengths by coordination number

bond: Dy–S, Dy–S, Dy–S
neighbours: 6, 7, 8
average length, median (Å): 2.71, 2.81, 2.88
average length, middle 80% (Å): 2.68–2.76, 2.76–2.85, 2.83–2.92
crystals: 57, 23, 30
example: Cu2DyS2, Pb3Dy2Sn3S12, Dy4Si3S12

| bond | neighbours | average length, median (Å) | average length, middle 80% (Å) | crystals | example |
| --- | --- | --- | --- | --- | --- |
| Dy(III)–S | 6 | 2.72 | 2.69–2.76 | 17 | MgDy4S7 |
| Dy(III)–S | 7 | 2.82 | 2.76–2.85 | 6 | Dy3GaS6 |
| Dy(III)–S | 8 | 2.87 | 2.86–2.89 | 6 | Dy2HfS5 |

Lowest-energy products of mixtures of solids, 0 K

Dy2S3 + Cd: no products of lower energy found
RuSe2 + Pt: no products of lower energy found

Dy2S3 + ZnS: no products of lower energy found

Ge3N4 + 3 Hf → 3 Ge + Hf3N4
Formation energies (kJ/mol): Ge3N4 −114; Hf 0; Ge 0; Hf3N4 −1191.
ΔE = 3×(0) + 1×(−1191) − 1×(−114) − 3×(0) = −1077 ± 80 kJ/mol

FeCl2 + ErCl3: no products of lower energy found

3 GeF2 + 2 Cr → 3 Ge + 2 CrF3
Formation energies (kJ/mol): GeF2 −626.4; Cr 0.0; Ge 0.0; CrF3 −1148.1.
ΔE = 3×(0.0) + 2×(−1148.1) − 3×(−626.4) − 2×(0.0) ≈ −417 ± 20 kJ/mol

Yb2S3 + Nd2S3 → 2 YbNdS3
Formation energies (kJ/mol): Yb2S3 −986.5; Nd2S3 −1168.2; YbNdS3 −1094.0.
ΔE = 2×(−1094.0) − 1×(−986.5) − 1×(−1168.2) ≈ −33 ± 20 kJ/mol

TbN + Be3N2: no products of lower energy found

Dy2S3 + Ga: no products of lower energy found
Ac2O3 + 3 Be → 2 Ac + 3 BeO   -0.69 ± 0.16 eV


DyFe6Ga6 polymorphs (calculated, from a machine-learned potential, ±2 kcal/mol)

A) Fmmm, 189.7 Å³ per formula unit, relative energy 38.6 kcal/mol; a = 5.189 Å, b = 12.003 Å, c = 12.183 Å
   Dy (0.500, 0.500, 0.500): 8 Ga at 3.01–3.27 Å, 12 Fe at 3.16–3.31 Å
   Ga (0.250, 0.750, 0.500): 4 Fe at 2.55 Å, 6 Ga at 2.59–2.77 Å, 2 Dy at 3.27 Å
   Ga (0.000, 0.667, 0.816): 6 Fe at 2.52–2.91 Å, 3 Ga at 2.56–2.77 Å, 1 Dy at 3.01 Å
   Fe (0.500, 0.897, 0.607): 4 Fe at 2.47–2.62 Å, 6 Ga at 2.55–2.91 Å, 2 Dy at 3.16 Å
   Fe (0.250, 0.000, 0.750): 6 Fe at 2.50–2.59 Å, 4 Ga at 2.52 Å, 2 Dy at 3.31 Å

B) Immm, 183.7 Å³ per formula unit, relative energy 0.0 kcal/mol; a = 5.018 Å, b = 8.480 Å, c = 8.635 Å
+++

# Task
Which lines before this have "number" in them? List them unchanged.

# Answer
Bond lengths by coordination number